Task.
Copy the lines further down from the one with "I4/mcm (No." on.

Data.
=====
Crystal structure (computed, from a machine-learned potential, ±0.03 eV/atom)

### BaZnSm2O5
Space group Pnma (No. 62), 36 atoms in the conventional cell
Cell: a = 12.515 Å, b = 5.778 Å, c = 7.162 Å
Ba ×4 at 0.0990 0.7500 0.0774; neighbours 11 O at 2.69–3.30 Å
Sm ×4 at 0.0743 0.2500 0.3975; neighbours 7 O at 2.33–2.41 Å
Sm ×4 at 0.2077 0.7500 0.6196; neighbours 7 O at 2.34–2.45 Å
Zn ×4 at 0.1500 0.2500 0.8090; neighbours 5 O at 1.97–2.14 Å
O ×4 at 0.5991 0.2500 0.4307; neighbours 1 Zn at 1.97 Å, 2 Sm at 2.37–2.45 Å, 3 Ba at 2.69–2.89 Å
O ×8 at 0.2754 0.0043 0.8542; neighbours 1 Zn at 2.14 Å, 3 Sm at 2.38–2.41 Å, 2 Ba at 2.90–3.10 Å
O ×8 at 0.0651 0.4944 0.6692; neighbours 1 Zn at 2.03 Å, 3 Sm at 2.33–2.41 Å, 2 Ba at 3.08–3.30 Å
Volume 129.5 Å³ per formula unit, formation energy -3.174 eV/atom

* * *

Polymorphs of SmZrF7 (±6 kJ/mol)

1) P2_1, 144.5 Å³ per formula unit, energy above the lowest 4.8 kJ/mol
   Sm: 8 F at 2.23–2.41 Å
   Zr: 6 F at 2.00–2.02 Å
   F: 1 to 2 Sm at 2.23–2.41 Å, 0 to 1 Zr at 2.00–2.02 Å

2) P2_1/c, 141.1 Å³ per formula unit, energy above the lowest 0.0 kJ/mol
   Sm: 8 F at 2.24–2.39 Å
   Zr: 6 F at 2.00 Å
   F: 0 to 1 Zr at 2.00 Å, 1 to 2 Sm at 2.24–2.39 Å

* * *

Polymorphs of Sm2Zr2O7 (±1.7 kcal/mol)

1) P2_1/c, 150.9 Å³ per formula unit, relative energy 27.2 kcal/mol; a = 7.233 Å, b = 6.766 Å, c = 12.788 Å, β = 105.3 °
   Sm: 7 O at 2.29–3.17 Å
   Zr: 6 O at 1.98–2.29 Å
   O: 1 to 3 Zr at 1.98–2.29 Å, 1 to 3 Sm at 2.29–3.17 Å
2) Pmma, 144.1 Å³ per formula unit, relative energy 50.6 kcal/mol; a = 7.457 Å, b = 3.608 Å, c = 10.707 Å
   Sm: 6 O at 2.22–2.33 Å
   Zr: 8 O at 2.14–2.51 Å
   O: 1 to 4 Zr at 2.14–2.51 Å, 0 to 3 Sm at 2.22–2.33 Å
3) Fd-3m, 147.5 Å³ per formula unit, relative energy 0.0 kcal/mol; a = 10.567 Å
   Sm: 8 O at 2.29–2.54 Å
   Zr: 6 O at 2.08 Å
   O: 2 to 4 Sm at 2.29–2.54 Å, 0 to 2 Zr at 2.08 Å

* * *

Crystal structures (±5 kJ/mol per atom)

### Sm3Zr
Space group I4/mmm (No. 139), 8 atoms in the conventional cell
Cell: a = 4.893 Å, c = 9.705 Å
Sm ×4; neighbours 14 Sm at 3.45–4.89 Å, 4 Zr at 3.45 Å
Sm ×2; neighbours 12 Sm at 3.45–4.89 Å, 4 Zr at 3.46 Å
Zr ×2; neighbours 12 Sm at 3.45 Å
Volume 116.2 Å³ per formula unit, formation energy 49 kJ/mol

### Sn
Space group Fm-3m (No. 225), 4 atoms in the conventional cell
Cell: a = 4.724 Å
Sn ×4; neighbours 12 Sn at 3.34 Å
Volume 26.4 Å³ per formula unit, formation energy 8 kJ/mol

### Sn
Space group I4/mmm (No. 139), 2 atoms in the conventional cell
Cell: a = 3.928 Å, c = 3.383 Å
Sn ×2; neighbours 10 Sn at 3.25–3.38 Å
Volume 26.1 Å³ per formula unit, formation energy 7 kJ/mol

### Sn
Space group I4_1/amd (No. 141), 4 atoms in the conventional cell
Cell: a = 5.806 Å, c = 3.155 Å
Sn ×4; neighbours 6 Sn at 3.01–3.16 Å
Volume 26.6 Å³ per formula unit, formation energy 3 kJ/mol

### Sr2Sn
Space group Pnma (No. 62), 12 atoms in the conventional cell
Cell: a = 8.361 Å, b = 5.325 Å, c = 10.038 Å
Sr ×4; neighbours 5 Sn at 3.48–3.90 Å, 10 Sr at 3.92–4.52 Å
Sr ×4; neighbours 4 Sn at 3.30–3.40 Å, 8 Sr at 3.92–4.09 Å
Sn ×4; neighbours 9 Sr at 3.30–3.90 Å
Volume 111.7 Å³ per formula unit, formation energy -208 kJ/mol

### Sr5Sn3
Space group I4/mcm (No. 140), 32 atoms in the conventional cell
Cell: a = 8.531 Å, c = 16.186 Å
Sr ×16; neighbours 5 Sn at 3.35–3.60 Å, 11 Sr at 3.89–4.64 Å
Sr ×4; neighbours 6 Sn at 3.40–4.05 Å, 8 Sr at 3.89 Å
Sn ×8; neighbours 1 Sn at 2.90 Å, 8 Sr at 3.35–3.45 Å
Sn ×4; neighbours 10 Sr at 3.60–4.05 Å
=====

Answer.
Space group I4/mcm (No. 140), 32 atoms in the conventional cell
Cell: a = 8.531 Å, c = 16.186 Å
Sr ×16; neighbours 5 Sn at 3.35–3.60 Å, 11 Sr at 3.89–4.64 Å
Sr ×4; neighbours 6 Sn at 3.40–4.05 Å, 8 Sr at 3.89 Å
Sn ×8; neighbours 1 Sn at 2.90 Å, 8 Sr at 3.35–3.45 Å
Sn ×4; neighbours 10 Sr at 3.60–4.05 Å